State competition competes with Passover
Published April 9, 2008
Clayton High School junior Rebeccah Singer was very excited about being part of the school’s Readers Theatre team this year.
Then she discovered that the state speech, debate and drama finals, which are held at the University of Missouri in Columbia, are scheduled for April 19; the first Passover Seder is that evening. Last year she was part of the school’s team which captured first place at the Missouri State High School Activities Association (MSHSAA) competition.
“I had asked about the forward dates of the competition and saw the conflict with Passover,” Rebeccah said. “It was a deal breaker.”
Rebecca’s father, Steve Singer, is the president of the Board of Education of the School District of Clayton. He called Dr. Don Senti, superintendent of the district and told him about the situation. The two called the MSHSAA with the understanding the date could not be changed for this year, but wanted to avoid conflicts in the future. They spoke with the organization’s executive director, Dr. Kerwin Urhahn, according to the letter sent by the school district.
“We were told that they checked with their attorney and could not consider religious holidays when they make out their schedule,” Singer said. “But they clearly do consider some holidays since nothing ever is scheduled on Good Friday, Easter and Christmas.”
It was that initial response which prompted Singer and the School District of Clayton Board of Education to further pursue the matter.
“The board discussed the problem and unanimously approved a letter on Feb. 20 to be sent to Dr. Kerwin Urhahn, executive director of MSHSAA,” Director of Communications for School District of Clayton Chris Tennill said. “All seven school board members signed it — only two of the members are Jewish.”
Next comes numbers from a calculation. The article continues afterwards.
____________
Relaxed crystal structures (calculated, ±1.2 kcal/mol per atom)

H2Si2O3
Space group P1 (No. 1), 70 atoms in the conventional cell
Cell: a = 8.509 Å, b = 10.431 Å, c = 12.605 Å, α = 75.70 °, β = 74.02 °, γ = 66.26 °
Si: neighbours 2 to 3 O at 1.60–1.90 Å, 0 to 1 Si at 2.33–2.43 Å, 0 to 1 H at 1.48 Å
H: neighbours 0 to 1 O at 0.96–1.03 Å, 0 to 1 Si at 1.48 Å
O: neighbours 0 to 2 H at 0.96–1.03 Å, 1 to 2 Si at 1.60–1.90 Å
Volume 97.3 Å³ per formula unit, formation energy -228 kcal/mol

H2Si2O3
Space group P1 (No. 1), 70 atoms in the conventional cell
Cell: a = 8.414 Å, b = 10.258 Å, c = 12.038 Å, α = 89.25 °, β = 73.22 °, γ = 70.02 °
Si: neighbours 2 to 3 O at 1.60–2.03 Å, 0 to 2 Si at 2.36–2.49 Å, 0 to 1 H at 1.45 Å
H: neighbours 0 to 1 O at 0.96–1.03 Å, 0 to 1 Si at 1.45 Å
O: neighbours 0 to 2 H at 0.96–1.03 Å, 1 to 2 Si at 1.60–2.03 Å
Volume 93.1 Å³ per formula unit, formation energy -230 kcal/mol

H2Si4O9
Space group P-1 (No. 2), 60 atoms in the conventional cell
Cell: a = 7.418 Å, b = 7.424 Å, c = 13.259 Å, α = 100.15 °, β = 96.58 °, γ = 90.40 °
Si ×2 at 0.9711 0.5250 0.2599; neighbours 4 O at 1.60–1.63 Å
Si ×2 at 0.4167 0.1414 0.2445; neighbours 4 O at 1.60 Å
Si ×2 at 0.3821 0.5521 0.2453; neighbours 4 O at 1.60 Å
Si ×2 at 0.9964 0.1043 0.2409; neighbours 4 O at 1.60 Å
Si ×2 at 0.4515 0.7930 0.0815; neighbours 4 O at 1.59–1.62 Å
Si ×2 at 0.8597 0.7556 0.0830; neighbours 4 O at 1.60–1.62 Å
Si ×2 at 0.7457 0.0811 0.4068; neighbours 4 O at 1.60 Å
Si ×2 at 0.7063 0.6858 0.4192; neighbours 4 O at 1.60–1.63 Å
H ×2 at 0.3359 0.8342 0.9247; neighbours 1 O at 0.96 Å
H ×2 at 0.0787 0.7194 0.9780; neighbours 1 O at 0.97 Å
H ×2 at 0.8999 0.2676 0.5437; neighbours 1 O at 0.96 Å
H ×2 at 0.7063 0.4713 0.5154; neighbours 1 O at 0.97 Å
O ×2 at 0.3028 0.7800 0.9810; neighbours 1 H at 0.96 Å, 1 Si at 1.62 Å
O ×2 at 0.9506 0.6926 0.9796; neighbours 1 H at 0.97 Å, 1 Si at 1.60 Å
O ×2 at 0.7905 0.2590 0.4959; neighbours 1 H at 0.96 Å, 1 Si at 1.61 Å
O ×2 at 0.6876 0.6022 0.5207; neighbours 1 H at 0.97 Å, 1 Si at 1.60 Å
O ×2 at 0.4423 0.8772 0.6570; neighbours 2 Si at 1.60 Å
O ×2 at 0.1163 0.3914 0.6353; neighbours 2 Si at 1.63 Å
O ×2 at 0.0930 0.9571 0.6651; neighbours 2 Si at 1.61 Å
O ×2 at 0.4690 0.3462 0.6662; neighbours 2 Si at 1.60–1.61 Å
O ×2 at 0.5277 0.0000 0.8533; neighbours 2 Si at 1.61 Å
O ×2 at 0.1113 0.3755 0.8319; neighbours 2 Si at 1.60–1.61 Å
O ×2 at 0.0760 0.0367 0.8629; neighbours 2 Si at 1.61 Å
O ×2 at 0.6231 0.3470 0.8528; neighbours 2 Si at 1.60 Å
O ×2 at 0.7308 0.9032 0.4587; neighbours 2 Si at 1.60 Å
O ×2 at 0.6454 0.7449 0.0451; neighbours 2 Si at 1.59–1.61 Å
O ×2 at 0.0710 0.6925 0.7699; neighbours 2 Si at 1.61 Å
O ×2 at 0.5659 0.6587 0.7850; neighbours 2 Si at 1.61 Å
O ×2 at 0.8147 0.4333 0.7143; neighbours 2 Si at 1.60 Å
O ×2 at 0.7872 0.9031 0.7358; neighbours 2 Si at 1.60 Å
Volume 178.4 Å³ per formula unit, formation energy -946 kcal/mol

H2Si2O3
Space group Cc (No. 9), 140 atoms in the conventional cell
Cell: a = 17.252 Å, b = 8.298 Å, c = 13.952 Å, β = 119.60 °
Si ×4 at 0.4915 0.2265 0.1194; neighbours 3 O at 1.63–1.90 Å
Si ×4 at 0.4894 0.2690 0.3716; neighbours 3 O at 1.70–1.85 Å
Si ×4 at 0.1758 0.9343 0.2281; neighbours 3 O at 1.64–1.81 Å
Si ×4 at 0.3362 0.4671 0.2817; neighbours 3 O at 1.71–1.81 Å
Si ×4 at 0.1279 0.3079 0.1970; neighbours 3 O at 1.66–1.82 Å
Si ×4 at 0.3978 0.8695 0.2992; neighbours 3 O at 1.77–1.82 Å
Si ×4 at 0.6155 0.8034 0.4361; neighbours 3 O at 1.64–1.93 Å
____________
The school board letter encourages MSHSAA to consider the major religious holidays when doing their scheduling and not create “unnecessary conflicts for students and parents.” It also says MSHSAA needs to “avoid treating certain religions or their holidays on a preferential basis. If you would not schedule an event on Christmas Eve, then the same standard should be applied to other major religious holidays.” The letter included an interfaith calendar website address and suggested the MSHSAA use it for future planning.
<<<
# Relaxed crystal structure (calculated, ±0.7 kcal/mol per atom)

V3P2O11
Space group P2_1/c (No. 14), 64 atoms in the conventional cell
Cell: a = 11.806 Å, b = 7.214 Å, c = 9.763 Å, β = 92.50 °
V ×4 at 0.8305 0.8276 0.0360
V ×4 at 0.7492 0.1258 0.6287
V ×4 at 0.6648 0.6881 0.7457
P ×4 at 0.9078 0.2115 0.8856
P ×4 at 0.5901 0.2880 0.8742
O ×4 at 0.9667 0.7740 0.5964
O ×4 at 0.8790 0.2160 0.7311
O ×4 at 0.8974 0.0125 0.9361
O ×4 at 0.8344 0.3424 0.9652
O ×4 at 0.7487 0.8914 0.6272
O ×4 at 0.7635 0.5367 0.6470
O ×4 at 0.7319 0.7744 0.8852
O ×4 at 0.6612 0.1610 0.7882
O ×4 at 0.6231 0.2706 0.0274
O ×4 at 0.5961 0.4891 0.8296
O ×4 at 0.5364 0.7347 0.6396
Volume 207.6 Å³ per formula unit, formation energy -897 kcal/mol
>>>
It is not just a Jewish issue, Singer pointed out.
“We live in an increasingly multicultural state,” Singer said. “We have a large Bosnian population some of which are Muslim. We need to be more sensitive of our differences; and religious holidays ought to be a factor for all high school events. It isn’t just for the kids. The parents want to be able to see their kids compete.”
Rick Kindhart, MSHSAA Assistant Executive Director for Communications, spoke with Urhahn before clarifying the organization’s position.
“We are going to be very sensitive to this issue in the future,” Kindhart said. “We can’t preclude every possibility but we need to be cognizant of key religious holidays.”
The MSHSAA board discussed the situation as new business at their Board of Directors March 6 meeting. Kindhart provided the motion and action taken by the board to the St. Louis Jewish Light for this article though the minutes of the meeting were not available in their final form at press time.
The motion acknowledges “receipt of Clayton’s letter of concern regarding the speech and debate tournament taking place on Passover” and recommends sending “a letter thanking Clayton for sharing its concerns…” It also said it will “take these concerns under advisement when scheduling future event.” The motion passed 7-0.
Kindhart said Urhahn had called the Clayton school district to advise them of the board action but had not sent an official letter yet.
Tennill understands the challenges to work around so many things when planning calendars two, three, four and five years out. He said Clayton is probably able to do it “95%” of the time. The district reminds teachers not to assign tests or papers on the Jewish High Holy Days.
“We do not want to create conflicts for students and/or their parents by forcing them to choose,” Tennill said. “It is usually easy to steer clear of the big issues.”
Kindhart said most of the speech, debate and drama competition occurs on Friday and the finals on Saturday would be done by 2 p.m. which would give participating students the opportunity to get home before the seder. However, he understands that that response doesn’t address the issue of parents and others coming to support their students or acknowledge the depth of the holiday.
“It’s not just about showing up for dinner,” Rebeccah said. “It’s about the preparations and being with your family, which is just as important as the meal.”
Several other school districts contacted said they had not heard of any problems or knew that their students had made alternative arrangements. Cathy Kelly of Communications and Public Information at Parkway School District had not heard of any conflicts. Ladue Director of Communications, Kathy Reznikov, said she knew of students who had made ride arrangements so they are able to leave right after they compete.
[a data listing, not part of this article]
<<<
Relaxed crystal structures (calculated, machine-learned potential, ±0.05 eV/atom)

### CaLa2I8
Space group P-1 (No. 2), 22 atoms in the conventional cell
Cell: a = 9.952 Å, b = 10.587 Å, c = 11.268 Å, α = 63.91 °, β = 63.98 °, γ = 86.71 °
Ca ×2; neighbours 7 I at 3.15–3.29 Å
La ×2; neighbours 7 I at 3.16–3.33 Å
La ×2; neighbours 8 I at 3.23–3.67 Å
I ×2; neighbours 2 La at 3.17–3.23 Å
I ×2; neighbours 2 Ca at 3.15–3.25 Å, 1 La at 3.21 Å
I ×2; neighbours 2 La at 3.24–3.28 Å, 1 Ca at 3.28 Å
I ×2; neighbours 3 La at 3.22–3.67 Å
I ×2; neighbours 2 La at 3.16–3.23 Å
I ×2; neighbours 2 Ca at 3.19–3.21 Å, 1 La at 3.27 Å
I ×2; neighbours 1 Ca at 3.19 Å, 2 La at 3.27 Å
I ×2; neighbours 2 La at 3.26–3.30 Å, 1 Ca at 3.29 Å
Volume 472.3 Å³ per formula unit, formation energy −1.679 eV/atom

### Na2YCO3F3
Space group Pbca (No. 61), 80 atoms in the conventional cell
Cell: a = 6.414 Å, b = 10.589 Å, c = 13.985 Å
Na ×8; neighbours 4 F at 2.18–2.47 Å, 2 O at 2.27–2.44 Å
Na ×8; neighbours 4 O at 2.22–2.60 Å, 2 F at 2.28–2.42 Å
Y ×8; neighbours 6 F at 2.28–2.35 Å, 3 O at 2.36–2.46 Å
C ×8; neighbours 3 O at 1.26–1.31 Å
O ×8; neighbours 1 C at 1.31 Å, 2 Y at 2.36–2.38 Å, 1 Na at 2.44 Å
O ×8; neighbours 1 C at 1.26 Å, 3 Na at 2.27–2.39 Å
O ×8; neighbours 1 C at 1.28 Å, 2 Na at 2.22–2.60 Å, 1 Y at 2.46 Å
F ×8; neighbours 2 Na at 2.18–2.34 Å, 2 Y at 2.29 Å
F ×8; neighbours 2 Y at 2.29–2.32 Å, 2 Na at 2.42–2.47 Å
F ×8; neighbours 2 Y at 2.28–2.35 Å, 2 Na at 2.28–2.43 Å
Volume 118.7 Å³ per formula unit, formation energy −3.012 eV/atom

### NdFe11TiN
Space group Imm2 (No. 44), 28 atoms in the conventional cell
Cell: a = 4.853 Å, b = 8.638 Å, c = 8.564 Å
Nd ×2; neighbours 2 N at 2.43 Å, 19 Fe at 3.01–3.32 Å, 1 Ti at 3.19 Å
Ti ×2; neighbours 13 Fe at 2.36–2.94 Å, 1 Nd at 3.19 Å
Fe ×2; neighbours 1 N at 1.93 Å, 10 Fe at 2.47–2.74 Å, 2 Nd at 3.08 Å
Fe ×2; neighbours 1 N at 1.93 Å, 8 Fe at 2.50–2.69 Å, 2 Ti at 2.72 Å, 2 Nd at 3.12 Å
Fe ×4; neighbours 1 N at 1.92 Å, 9 Fe at 2.45–2.74 Å, 1 Ti at 2.67 Å, 2 Nd at 3.09 Å
Fe ×8; neighbours 9 Fe at 2.42–2.65 Å, 1 Ti at 2.69 Å, 2 Nd at 3.23–3.32 Å
Fe ×2; neighbours 1 Ti at 2.36 Å, 12 Fe at 2.62–2.97 Å, 1 Nd at 3.01 Å
Fe ×4; neighbours 11 Fe at 2.42–2.97 Å, 2 Ti at 2.94 Å, 1 Nd at 3.11 Å
N ×2; neighbours 4 Fe at 1.92 Å, 2 Nd at 2.43 Å
Volume 179.5 Å³ per formula unit, formation energy −0.124 eV/atom

### CaAuSb
Space group P6_3/mmc (No. 194), 6 atoms in the conventional cell
Cell: a = 4.605 Å, c = 8.100 Å
Ca ×2; neighbours 6 Sb at 3.34 Å, 6 Au at 3.34 Å, 2 Ca at 4.05 Å
Sb ×2; neighbours 3 Au at 2.66 Å, 6 Ca at 3.34 Å
Au ×2; neighbours 3 Sb at 2.66 Å, 6 Ca at 3.34 Å
Volume 74.4 Å³ per formula unit, formation energy −0.832 eV/atom
Same arrangement of atoms: CaCuBi

### Tb2Co17
Space group R-3m (No. 166), 57 atoms in the conventional cell
Cell: a = 8.289 Å, c = 12.107 Å
Tb ×6; neighbours 19 Co at 2.97–3.21 Å, 4 Tb at 3.79–4.79 Å
Co ×9; neighbours 10 Co at 2.37–2.54 Å, 2 Tb at 3.21 Å
Co ×18; neighbours 10 Co at 2.37–2.66 Å, 2 Tb at 2.97 Å
Co ×18; neighbours 9 Co at 2.39–2.58 Å, 3 Tb at 2.97–3.17 Å
Co ×6; neighbours 13 Co at 2.33–2.66 Å, 1 Tb at 3.00 Å
Volume 240.1 Å³ per formula unit, formation energy −0.088 eV/atom
Same arrangement of atoms: Ce2Co17, Sm2Fe17, Dy2Co17, Th2Co17

### Li5SbS4
Space group Imm2 (No. 44), 20 atoms in the conventional cell
Cell: a = 7.081 Å, b = 13.131 Å, c = 3.958 Å
Li ×8; neighbours 4 S at 2.43–2.52 Å
Li ×2; neighbours 4 S at 2.44–2.66 Å
Sb ×2; neighbours 4 S at 2.47–2.80 Å
>>>
Clayton High School sophomore Hannah Klein was also a member of the 2007 award winning Readers Theatre team. She didn’t recognize the conflict when the dates were posted and actually had a part and started rehearsals when she found out about the problem. She went home to talk to her family and decided to withdraw from the competition.
She knows about the MSHSAA response that the competition would be completed in time for the students to be home in time for the holiday.
“I don’t find that acceptable,” Klein said. “It is a family holiday and often people come in from out of town. It is an entire day of preparation and visiting, not just popping in for dinner. And what if there was a traffic problem or things ran late? It shouldn’t have been scheduled on that day in the first place.”